Psychological Strategies for Pediatric Weight Management

Psychological Strategies for Pediatric Weight Management 150 150 Tyanna Snider, Psy.D

Motivational interviewing, having developmentally appropriate expectations, and behavioral strategies are among the tools needed to support pediatric weight management.

Almost everyone has tried to stop a bad habit or change a negative behavior – it’s hard! Think about all the New Year’s resolutions you’ve made, and how successful you have been at keeping or reaching these goals. The biggest challenge typically isn’t identifying what one needs to change, but actually making that change.

This is the often the biggest barrier encountered when working with children who are overweight or obese and their caregivers. We know that children with a BMI at or above the 85th percentile are more likely to be overweight or obese adolescents and adults. Therefore, early intervention is necessary in order to reverse the obesity epidemic. Motivational interviewing and behavioral strategies have been shown to be effective treatments in pediatric weight management along with appropriate activity and nutrition education.

Motivational Interviewing

Motivational interviewing is a patient-centered, collaborative counseling approach. It emphasizes a patient’s values and motivators for changing in a non-judgmental, non-confrontation climate. The aim is to enhance intrinsic motivation by highlighting discrepancy in behavior and goals. It recognizes that ambivalence and resistance towards change is normal.

As a provider, one of the biggest challenges is to let go of the “righting reflex” of identifying a problem and giving the patient advice and instead, helping patients think about the pros and cons of changing and how and what to change. Recommended methods include use of open-ended questions, affirmations and reflective listening.

Behavioral Strategies

Along with the use of motivational interviewing, there are four specific behavioral strategies recommended for with a pediatric weight management population: goal-setting, self-monitoring/tracking, positive reinforcement and modeling.

Goal-setting: Setting goals may sound easy, but there is more to it. In the spirit of motivational interviewing, goals should be patient/family-driven and involve shared decision making between the patient and the provider. For example, the recommended guideline is 60 minutes of moderate to vigorous physical activity every day, but the patient may only be ready to go on a 5-minute walk three days per week – and that’s okay.

Goals should be SMART.

Specific: “I want to lose weight” versus “I’m going to exercise three days a week for 15 minutes with my mom.” It is helpful to answer the 5 W’s (who, what, where, when, and why).

Measurable: Putting numbers on goals helps to track and monitor progress. Ask questions such as “How much or how many?” and “How will you know when this goal is accomplished.” There are lots of apps to help with goal monitoring and tracking.

Attainable: You want the patient/caregiver to achieve this goal. This provides them with a feeling of success and accomplishment, which can provide intrinsic motivation to achieve the next goal.

Realistic: The goal should be something the patient is willing and able to do. If the patient hates running, completing a 5K isn’t a realistic goal. It can be helpful to think about what the patient has been successful at accomplishing in the past.

Pasted in at this point: a data listing
# Bond strengths (calculated, gas phase, 298.15 K, machine-learned potential, ±0.5 kcal/mol)

## CS(=O)(=O)CN=CCC=O

bond	radicals formed	bond dissociation enthalpy (kcal/mol)
C-S	methyl radical, [CH3] + O=CCC=NC[S](=O)=O	72.9
C-S	C[S](=O)=O + [CH2]N=CCC=O	60.0
C-N	[CH2]S(C)(=O)=O + [N]=CCC=O	78.3
C-C	[CH]=NCS(C)(=O)=O + [CH2]C=O	85.1
C-C	[CH2]C=NCS(C)(=O)=O + formyl radical, [CH]=O	71.2
C-H	[CH2]S(=O)(=O)CN=CCC=O + hydrogen atom, [H]	104.6
C-H	CS(=O)(=O)[CH]N=CCC=O + hydrogen atom, [H]	90.9
C-H	CS(=O)(=O)CN=[C]CC=O + hydrogen atom, [H]	99.2
C-H	CS(=O)(=O)CN=C[CH]C=O + hydrogen atom, [H]	85.7
C-H	CS(=O)(=O)CN=CC[C]=O + hydrogen atom, [H]	89.7

## FC(F)(F)c1ncno1

bond	radicals formed	bond dissociation enthalpy (kcal/mol)
C-F	fluorine atom, [F] + F[C](F)c1ncno1	117.7
C-C	F[C](F)F + [c]1ncno1	108.8
C-H	FC(F)(F)c1n[c]no1 + hydrogen atom, [H]	120.1

## O=[N+]([O-])CNc1cccc(F)c1

bond	radicals formed	bond dissociation enthalpy (kcal/mol)
C-N	[CH2][N+](=O)[O-] + [NH]c1cccc(F)c1	76.3
C-N	[NH]C[N+](=O)[O-] + Fc1c[c]ccc1	101.8
C-F	O=[N+]([O-])CNc1c[c]ccc1 + fluorine atom, [F]	126.6
C-H	O=[N+]([O-])[CH]Nc1cccc(F)c1 + hydrogen atom, [H]	83.4
N-H	O=[N+]([O-])C[N]c1cccc(F)c1 + hydrogen atom, [H]	93.5
C-H	O=[N+]([O-])CNc1[c]ccc(F)c1 + hydrogen atom, [H]	113.5
C-H	O=[N+]([O-])CNc1c[c]cc(F)c1 + hydrogen atom, [H]	113.3
C-H	O=[N+]([O-])CNc1cc[c]c(F)c1 + hydrogen atom, [H]	116.3
C-H	O=[N+]([O-])CNc1[c]c(F)ccc1 + hydrogen atom, [H]	115.4
C-N	O=[N+][O-] + [CH2]Nc1cccc(F)c1	54.3

## O=C(C=CCC1CC1)CCl

bond	radicals formed	bond dissociation enthalpy (kcal/mol)
C-C	O=[C]CCl + [CH]=CCC1CC1	97.2
C-C	[CH]=CC(=O)CCl + [CH2]C1CC1	99.9
C-C	[CH2]C=CC(=O)CCl + [CH]1CC1	81.2
C-C	O=[C]C=CCC1CC1 + [CH2]Cl	79.1
C-Cl	[CH2]C(=O)C=CCC1CC1 + chlorine atom, [Cl]	75.8
C-H	O=C([C]=CCC1CC1)CCl + hydrogen atom, [H]	108.9
C-H	O=C(C=[C]CC1CC1)CCl + hydrogen atom, [H]	108.0
C-H	O=C(C=C[CH]C1CC1)CCl + hydrogen atom, [H]	79.6
C-H	O=C(C=CC[C]1CC1)CCl + hydrogen atom, [H]	106.7
C-H	O=C(C=CCC1[CH]C1)CCl + hydrogen atom, [H]	109.0
C-H	O=C([CH]Cl)C=CCC1CC1 + hydrogen atom, [H]	89.7

## C#CCN=CCC(F)(F)F

bond	radicals formed	bond dissociation enthalpy (kcal/mol)
C-C	[C]#C + [CH2]N=CCC(F)(F)F	110.4
C-N	C#C[CH2] + [N]=CCC(F)(F)F	62.8
C-C	[CH]=NCC#C + [CH2]C(F)(F)F	92.4
C-C	C#CCN=C[CH2] + F[C](F)F	88.9
C-F	C#CCN=CC[C](F)F + fluorine atom, [F]	127.5
C-H	[C]#CCN=CCC(F)(F)F + hydrogen atom, [H]	133.6
C-H	C#C[CH]N=CCC(F)(F)F + hydrogen atom, [H]	79.9
C-H	C#CCN=[C]CC(F)(F)F + hydrogen atom, [H]	98.5
C-H	C#CCN=C[CH]C(F)(F)F + hydrogen atom, [H]	94.9

## CN(C)C1CCN(C(=O)O)C1

bond	radicals formed	bond dissociation enthalpy (kcal/mol)
C-N	methyl radical, [CH3] + C[N]C1CCN(C(=O)O)C1	78.5
C-N	C[N]C + O=C(O)N1C[CH]CC1	79.0
C-N	CN(C)C1CC[N]C1 + O=[C]O	96.4
C-O	CN(C)C1CCN([C]=O)C1 + hydroxyl radical, [OH]	109.0
C-H	[CH2]N(C)C1CCN(C(=O)O)C1 + hydrogen atom, [H]	93.2
C-H	CN(C)[C]1CCN(C(=O)O)C1 + hydrogen atom, [H]	91.6
C-H	CN(C)C1[CH]CN(C(=O)O)C1 + hydrogen atom, [H]	99.8
C-H	CN(C)C1C[CH]N(C(=O)O)C1 + hydrogen atom, [H]	92.3
O-H	CN(C)C1CCN(C([O])=O)C1 + hydrogen atom, [H]	108.9
C-H	CN(C)C1[CH]N(C(=O)O)CC1 + hydrogen atom, [H]	93.1

## C=CC1CCCCC1CO

bond	radicals formed	bond dissociation enthalpy (kcal/mol)
C-C	vinyl radical, [CH]=C + OCC1[CH]CCCC1	100.4
C-C	C=CC1[CH]CCCC1 + [CH2]O	86.6
C-O	[CH2]C1CCCCC1C=C + hydroxyl radical, [OH]	94.6
C-H	[CH]=CC1CCCCC1CO + hydrogen atom, [H]	111.4
C-H	C=[C]C1CCCCC1CO + hydrogen atom, [H]	107.9
C-H	C=C[C]1CCCCC1CO + hydrogen atom, [H]	84.7
Back to the page.

Time bound: Create a realistic time frame. Decide when you will start and finish the goal. Giving a time frame allows for greater ease of monitoring of behavioral progress and re-assessment of the attainability of the goal.

Monitoring and tracking of behavioral progress: Monitoring can be done by the caregiver in the form of food logs, activity tracking (pedometer, Fitbits), or daily charting on a specific behavior (i.e., ate breakfast, ate a fruit and vegetable today). The use of technology with apps or Fitbits can help make monitoring easier, more objective, and more fun or exciting. Monitoring can allow providers and families to recognize the effort without the goal of perfect adherence.

Positive reinforcement: There is some controversy about the use of positive reinforcement or tangible rewards as the focus is on extrinsic rather than intrinsic motivation, but I think patient and family efforts and progress should be recognized. In fact, I compare it to working: I love my job, but if I were not getting a paycheck, I wouldn’t come to work as much. Positive reinforcement may be verbal praise, attention or a sticker on a chart when the desired behavior is being completed. Or it could be monetary or earning access to a preferred activity such earning video game or screen time once physical activity for the day is completed. Food should not be used as a reward. It is also important that rewards are given immediately and consistently.

Modeling: Everyone in the house should be making healthy behavior changes and expectations should be consistent across children and caregivers. Having adults in the house as healthy role models is even more crucial when working with toddlers and school-aged children, as caregivers are often the agents of change. Kids can help make behavior change, but they cannot do it by themselves. It is imperative that both caregivers and providers have developmentally appropriate expectations.

Realistic expectations for children include

  • Helping to keep track of goals
  • Learning and identifying different food groups
  • Learning and identifying various forms of physical activity
  • Understanding the difference between every day (green or go) foods, sometimes (yellow or slow) foods, and rarely (red or no) foods.

Unrealistic expectations for children include

  • Tracking goals on their own
  • Remember or taking vitamins or other medicines independently
  • Making healthy choices on their own
    • For example, deciding to engage in physical activity instead of engaging in a more sedentary, preferred activity
  • Recognizing that diet and activity choices now will impact their future health

Increasing Long-Term Success

Implementing and sharing these strategies with your patients and their caregivers can improve their chances of achieving healthy behavior change and a healthy weight. Children and caregivers are likely to struggle with making these life-altering changes on their own, even when they are aware the patient’s health depends on it. Psychological support, including motivational interviewing and behavioral strategies are essential for long-term success.

About the author

Tyanna Snider

Tyanna Snider, Psy.D. is a psychologist in the Pediatric Psychology Program at Nationwide Children's Hospital and Clinical Assistant Professor of Pediatrics at The Ohio State University College of Medicine. She is the team psychologist for the Center for Healthy Weight and Nutrition including the Bariatric Surgery Program; provides consultation/liaison services for the General Medical service; and provides outpatient therapy and evaluation.

Dr. Snider's research focuses on the treatment and psychosocial functioning of children and adolescents who are identified as overweight and obese.